[Given]
+++
**Deprotonation enthalpies of CC(=O)NC1CCCCCC1NC(=O)NC1CCCCC1 (calculated, isolated molecules, 298.15 K, from a machine-learned potential, ±0.7 kcal/mol)**

| ion formed | atom | deprotonation enthalpy (kcal/mol) |
| --- | --- | --- |
| CC(=O)NC1CCCCCC1[N-]C(=O)NC1CCCCC1 | N | 345.3 |
| CC(=O)NC1CCCCCC1NC(=O)[N-]C1CCCCC1 | N | 346.2 |
| CC(=O)[N-]C1CCCCCC1NC(=O)NC1CCCCC1 | N | 346.9 |
| [CH2-]C(=O)NC1CCCCCC1NC(=O)NC1CCCCC1 | C | 365.1 |

* * *

**Bond dissociation enthalpies, calculated (gas phase, 298.15 K, some bonds left out, machine-learned potential, ±0.02 eV)**

**C=CC(NC=CC(N)=O)C(C)C**

{"bond": "C-N", "radicals_formed": "C=C[CH]C(C)C + [NH]C=CC(N)=O", "bond_dissociation_enthalpy_ev": 2.753}
{"bond": "C-C", "radicals_formed": "C=C[CH]NC=CC(N)=O + isopropyl radical (C[CH]C)", "bond_dissociation_enthalpy_ev": 3.102}
{"bond": "C-H", "radicals_formed": "C=C[C](NC=CC(N)=O)C(C)C + hydrogen atom ([H])", "bond_dissociation_enthalpy_ev": 3.400}
{"bond": "C-C", "radicals_formed": "C=CC([CH]C)NC=CC(N)=O + methyl radical ([CH3])", "bond_dissociation_enthalpy_ev": 3.914}
{"bond": "C-C", "radicals_formed": "vinyl radical ([CH]=C) + CC(C)[CH]NC=CC(N)=O", "bond_dissociation_enthalpy_ev": 3.973}
{"bond": "N-H", "radicals_formed": "C=CC([N]C=CC(N)=O)C(C)C + hydrogen atom ([H])", "bond_dissociation_enthalpy_ev": 4.023}
{"bond": "C-H", "radicals_formed": "C=CC(NC=CC(N)=O)[C](C)C + hydrogen atom ([H])", "bond_dissociation_enthalpy_ev": 4.251}
{"bond": "C-N", "radicals_formed": "C=CC(NC=C[C]=O)C(C)C + amino radical ([NH2])", "bond_dissociation_enthalpy_ev": 4.284}
{"bond": "C-H", "radicals_formed": "[CH2]C(C)C(C=C)NC=CC(N)=O + hydrogen atom ([H])", "bond_dissociation_enthalpy_ev": 4.431}
{"bond": "N-H", "radicals_formed": "C=CC(NC=CC([NH])=O)C(C)C + hydrogen atom ([H])", "bond_dissociation_enthalpy_ev": 4.677}
{"bond": "C-H", "radicals_formed": "C=[C]C(NC=CC(N)=O)C(C)C + hydrogen atom ([H])", "bond_dissociation_enthalpy_ev": 4.693}
{"bond": "C-H", "radicals_formed": "C=CC(N[C]=CC(N)=O)C(C)C + hydrogen atom ([H])", "bond_dissociation_enthalpy_ev": 4.717}
{"bond": "C-N", "radicals_formed": "C=CC([NH])C(C)C + [CH]=CC(N)=O", "bond_dissociation_enthalpy_ev": 4.727}
{"bond": "C-C", "radicals_formed": "[CH]=CNC(C=C)C(C)C + N[C]=O", "bond_dissociation_enthalpy_ev": 4.766}
{"bond": "C-H", "radicals_formed": "[CH]=CC(NC=CC(N)=O)C(C)C + hydrogen atom ([H])", "bond_dissociation_enthalpy_ev": 4.838}
{"bond": "C-H", "radicals_formed": "C=CC(NC=[C]C(N)=O)C(C)C + hydrogen atom ([H])", "bond_dissociation_enthalpy_ev": 4.974}

**C=CC(NC=CC)[Si](C)(C)C**

{"bond": "C-N", "radicals_formed": "C=C[CH][Si](C)(C)C + CC=C[NH]", "bond_dissociation_enthalpy_ev": 2.240}
{"bond": "C-Si", "radicals_formed": "C=C[CH]NC=CC + C[Si](C)C", "bond_dissociation_enthalpy_ev": 2.850}
{"bond": "C-H", "radicals_formed": "C=C[C](NC=CC)[Si](C)(C)C + hydrogen atom ([H])", "bond_dissociation_enthalpy_ev": 3.365}
{"bond": "N-H", "radicals_formed": "C=CC([N]C=CC)[Si](C)(C)C + hydrogen atom ([H])", "bond_dissociation_enthalpy_ev": 3.466}
{"bond": "C-H", "radicals_formed": "[CH2]C=CNC(C=C)[Si](C)(C)C + hydrogen atom ([H])", "bond_dissociation_enthalpy_ev": 3.661}
{"bond": "C-C", "radicals_formed": "vinyl radical ([CH]=C) + CC=CN[CH][Si](C)(C)C", "bond_dissociation_enthalpy_ev": 3.750}
{"bond": "C-Si", "radicals_formed": "C=CC(NC=CC)[Si](C)C + methyl radical ([CH3])", "bond_dissociation_enthalpy_ev": 4.043}
+++

[Exercise]
Give each line further up that contains "C-C".

[Solution]
{"bond": "C-C", "radicals_formed": "C=C[CH]NC=CC(N)=O + isopropyl radical (C[CH]C)", "bond_dissociation_enthalpy_ev": 3.102}
{"bond": "C-C", "radicals_formed": "C=CC([CH]C)NC=CC(N)=O + methyl radical ([CH3])", "bond_dissociation_enthalpy_ev": 3.914}
{"bond": "C-C", "radicals_formed": "vinyl radical ([CH]=C) + CC(C)[CH]NC=CC(N)=O", "bond_dissociation_enthalpy_ev": 3.973}
{"bond": "C-C", "radicals_formed": "[CH]=CNC(C=C)C(C)C + N[C]=O", "bond_dissociation_enthalpy_ev": 4.766}
{"bond": "C-C", "radicals_formed": "vinyl radical ([CH]=C) + CC=CN[CH][Si](C)(C)C", "bond_dissociation_enthalpy_ev": 3.750}

Nanostructured Materials

We design & study nanoscale architectures to leverage their physico-chemical properties, including quantum effects arising from reduced dimensions & heterogeneous interfaces, for applications in health and medical technology.

We strive to master the whole chain of competence from material designs and systems to their implementa-tion into a device architecture using tailored fabrication and analytical techniques.
Starting from raw materials, we develop and maintain novel synthetic processes including chemical vapor deposition (e.g. graphene), sputter-deposition techniques (e.g. complex magnetic and non-magnetic multi-layer system), particles synthesis (e.g. magnetic particles), surfaces functionalization (e.g.: thiolation, silaniza-tion, peptides and protein grafting) as well as exfoliation and stacking techniques (e.g.. hBN and other 2D ma-terials).
For the materials integration and device fabrication, we pioneer tailored patterning techniques including state-of-the-art nanofabrication, e-beam and optical lithography, ion-beam based patterning, nanoimprint lithogra-phy and printing, 
The integrity and functionality of the different material architectures and devices is investigated with state-of-the-art and dedicated, home-built equipment and methods. Such approaches include Raman spectroscopy, Atomic Force Microscopy in UHV and liquid environment, quantitative Magnetic Force Microscopy, failure analysis and X-ray analytical imaging. The latter will integrate the development of X-ray analytical imaging methods allowing a holistic analysis of nano-materials and interfacial strain and defects.
We develop a deeper understanding of the architectures design and properties using modeling (e.g.: multi-scale approaches including DFT and molecular dynamics, machine learning). 
The targeted applications are in biochemical sensing (e.g.: biomarkers, proteins), imaging & spectroscopy (e.g. RBCs), and diagnosis (e.g.: protein aggregation diseases) and theranostics (magnetic particles for solid tumors treatment). 

Prof. Dr. Michel Calame
Head of Laboratory

Téléphone: +41 58 765 4260

Prof. Dr. Hans Josef Hug

Téléphone: +41 58 765 4125

Metal-organic architectures for biochemical sensing

Partners: Prof. R. Rossi, Prof. M. Calame (Empa)

Content & Results: Metal organic frameworks (MOFs) are an emerging class of porous coordination poly-mers with applications in gas storage to chemical sensing. Here, we investigate the use of MOF-fibers as sensing elements for monitoring ion concentrations in body liquids, such as sweat. We have recently devel-oped a fast and reliable interfacial synthesis for conductive MOF films composed of two different organic lig-ands, (HHTP and TCNQ), which interestingly lack long-range periodic order while preserving good electrical conductivity (up to 0.03 S cm−1 at room temperature) and chemiresistive response towards ambient changes. The properties of the film are investigated by electron and atomic force microscopy as well as by Raman spectroscopy. With this study, we could demonstrate so far that including different types of MOFs is a good compromise between structural order and conductivity, thus making hybrid framework architectures to a promising active material for chemiresistive sensors without the need for high crystallinity.

Conductive Hybrid Cu-HHTP-TCNQ Metal–Organic Frameworks for Chemiresistive Sensing. L. Lüder et al., under review (2021).

Protein Aggregation in Health and Neurodegenerative Diseases 

Partners: Dr. Peter Nirmalraj; Dr. Ansgar Felbecker, Kantonsspital St. Gallen; Prof. Dr. Damien Thompson, Univ. of Limerick, Ireland.

Content & Results: Understanding the rules and distinguishing the differences between normal and aberrant protein aggregation is key to answering elemental questions from why we age to what triggers the early on-set of neurodegenerative diseases. Here, we focus on decoding the aggregation pathways of proteins impli-cated in the pathology of Alzheimer's disease using liquid-based scanning probe microscopy, chemical spec-troscopy and machine learning-based data analysis for protein classification in body fluids. To this end, we investigate both protein aggregates at buffered aqueous solution-solid interfaces and in body fluids (blood and cerebrospinal fluid) from individuals at various stages of decline in memory and cognition through a col-laborative project with Kantonal Hospital St. Gallen. We aim to establish that clinically relevant information can be obtained and validated at the nanoscopic scale.
(a). The continuum of Alzheimers disease (AD). The onset of AD is nearly 20 years before symptoms such as confusion in time and place becomes visible (b) Summary of research results in profiling protein aggregates on red blood cells confirmed that the size, shape, morphology and prevalence of protein aggregates on RBCs varied depending on age and level of cognitive decline in individuals.

Spatial organisation of protein aggregates on RBCs as physical biomarkers of Alzheimer's disease pathology. Peter N. Nirmalraj et al., Science Advances, 7, 39, eabj2137 (2021).
Complete aggregation pathway of amyloid-β (1-40) and (1-42) resolved on an atomically clean interface. Peter N. Nirmalraj et al., Science Advances, 6, 15, eaaz6014 (2020). 

Innovative Composite Multilayers for Encapsulation Solutions in Orthopedic and Trauma Surgery

Partner:  COAT-X, CSEM, University of Bern

Content:  Implantable devices require a high degree of biological safety which includes efficient protection against body fluids and maximal miniaturization. These needs will be addressed using an innovative multilayer encapsulation technology, able to resist acute and chronic inflammatory tissue reactions.

Result: Within the project, the next generation of thin film encapsulation (TFE) is developed to insure a safe and efficient protection of implantable devices. The TFE must resist the inflammatory tissue environment and therefore must be hermetic, thermally stable, have a good adhesion and be mechanically robust. This is ap-proached by a multilayer approach combining polymer- and ceramic-based thin films. The structural parame-ters (layer structure, density, roughness, stability) are understood via non-destructive XRD and SAXS methods and finally integrated into the design of the TFEs. 

Thin Film Magnetic Nanoparticles for Theranostics

Partners: Prof. Dr. Inge K. Herrmann (ETHZ & Empa), Dr. Peter Wick, Prof. Dr. Hans J. Hug (Empa). Prof. Dr. Dieter Suess (University of Vienna). Industrial Partners for high-throughput sputter-deposition and microfabri-cation.  

Content: Non-invasive imaging technologies have significantly advanced our abilities to detect and diagnose diseases. Because magnetic fields can penetrate the body, magnetic nanoparticles (MNPs) have significant appeal for medical imaging technology, advanced diagnostics and localized therapy. Suspensions of MNPs have been widely applied in promising diagnostic and therapeutic approaches, including magnetic particle imaging (MPI) and (localized) hyperthermia treatment of tumors. However, with the current, chemically synthe-sized MNPs, a human sized MPI scanner would require magnetic field gradients that cannot be reached be-cause of inherent limits given by physics. Consequently, MNPs with properties enhanced more than 10x would be a game changer. Moreover, the specific heating power of the conventionally used MNPs is still too small for an efficient Hyperthermia treatment of smaller tumors. 
Results: Sputter-deposited of magnetic thin film systems are used for wide-spread applications such as cloud-based data storage, sensors e.g. for automotive applications. First steps have been undertaken to har-ness this technology for MNPs with enhanced properties for biomedical applications. However, to date, the current system designs have not yet optimally addressed the biomedical needs. We have developed two can-didate systems [superparamagnetic (SP-MDPs) and synthetic antiferromagnetic (SAF-MDPs) particles, 1 patent appl. EP20211045 by Profs. Hug/Suess / 1 in preparation] overcoming the current limits. With our competen-cies spanning from thin film magnetism, micromagnetic simulations, microfabrication, to pre-clinical MNP de-velopments, two partners with established expertise in upscaling, fabrication and clinical opinion leaders, we can overcome current limits and demonstrate the advantageous properties arising from thin film-based MNPs for the envisioned biomedical applications.

Synthetic Antiferromagnet Disk-Shaped Particle and Suspension comprising such Particles. H.J. Hug and D. Suess, Patent application EP20211045, submitted Dec. 2020. 

Metallization of Polymers 

Partners: Prof. Dr. K. Maniura, Dr. M. Rottmar (Empa) 

Content & Results: Metallized polymers are becoming a prevalent part of our world, especially in medical applications where the surface properties of the metal (bioactive/electrically conductive) but the bulk proper-ties of the polymer (tunable mechanical properties) can be combined to make better implants such as load-bearing orthopedic devices or soft and flexible, implantable electrodes. 
The aim of the project is twofold: First, we look to gain a fundamental understanding of the metal-polymer interaction by studying the effects of the processing stages (surface plasma activation, and the metallization itself) on the metal-polymer interphase structure and subsequent coating adhesion. Specifically, we examine the surface and near-surface chemistry resulting from the two processing stages, using a variety of surface analytic methods. We further probe the role that coating energetics plays on interphase and adhesion, span-ning the energetics range of off-axis sputtering to High Power Impulse Magnetron Sputtering (HiPIMS). The outcome of this phase of the project is to design a metal-polymer interphase that leads to strong coating ad-hesion.

Second, we exploit the ability of HiPIMS to deposit the high temperature crystal structures of titanium dioxide (anatase and rutile) at near room temperatures, compatible with the temperature sensitive polymer sub-strates. The bio-response (protein adsorption, cell fate decisions) of these textured coatings is then evaluated though an intradepartmental collaboration with Markus Rottmar (Abt. 404). 
In this way, the project produces a coated polymer solution for enhanced bioactivity, in addition to a funda-mental understanding of the metallization process as it relates to coating adhesion. Future projects will build on the knowledge and technology developed here. These will serve as a base to integrate further device func-tionalities such as sensing, energy harvesting and remote actuation.

Hierachically structure polydimethyloxane films for ultrasoft neural interfaces. B. Osmani et al., Micro and Nanoengineering 7 (2020) 100051.

Further selected references

A. K. Maurya, A Parrilli, T Kochetkova, J Schwiedrzik, A Dommann, A Neels (2021). Multiscale and multimodal X-ray analysis: quantifying phase orientation and morphology of mineralized turkey leg tendons. Acta Bio-materialia, 169–177.

Netkueakul W,  Korejwo D,   Hammer T,   Chortarea S,   Rupper P,   Braun O,   Calame M., Rothen-Rutishauser B,    Buerki-Thurnherr T,   Wick  P and  Wang J (2020). Release of graphene-related materials from epoxy-based composites: characterization, quantification and hazard assessment in vitro. Nanoscale 12, 10703-10722.

O. Synhaivska, Y. Mermoud, M. Baghernejad, I. Alshanski, M. Hurevich, S. Yitzchaik, M. Wipf & M. Calame (2019). Detection of Cu2+ Ions with GGH Peptide Realized with Si-Nanoribbon ISFET, Sensors 19(18), 4022.